Material.
=====
Enthalpies of homolysis of CS(=O)(=O)c1cccc(C(=O)NCN)c1, calculated (gas phase, 298.15 K, machine-learned potential, ±0.6 kcal/mol):

bond: radicals formed, enthalpy of homolysis (kcal/mol)
C-S: methyl radical ([CH3]) + NCNC(=O)c1cccc([S](=O)=O)c1, 72.1
C-S: C[S](=O)=O + NCNC(=O)c1c[c]ccc1, 83.0
C-C: CS(=O)(=O)c1c[c]ccc1 + NCN[C]=O, 101.6
C-N: CS(=O)(=O)c1cccc([C]=O)c1 + [NH]CN, 98.1
C-N: CS(=O)(=O)c1cccc(C([NH])=O)c1 + [CH2]N, 91.9
C-N: [CH2]NC(=O)c1cccc(S(C)(=O)=O)c1 + amino radical ([NH2]), 82.6
C-H: [CH2]S(=O)(=O)c1cccc(C(=O)NCN)c1 + hydrogen atom ([H]), 104.3
C-H: CS(=O)(=O)c1[c]ccc(C(=O)NCN)c1 + hydrogen atom ([H]), 114.6
C-H: CS(=O)(=O)c1c[c]cc(C(=O)NCN)c1 + hydrogen atom ([H]), 113.4
C-H: CS(=O)(=O)c1cc[c]c(C(=O)NCN)c1 + hydrogen atom ([H]), 112.1
N-H: CS(=O)(=O)c1cccc(C(=O)[N]CN)c1 + hydrogen atom ([H]), 107.2
C-H: CS(=O)(=O)c1cccc(C(=O)N[CH]N)c1 + hydrogen atom ([H]), 92.6
N-H: CS(=O)(=O)c1cccc(C(=O)NC[NH])c1 + hydrogen atom ([H]), 102.0
C-H: CS(=O)(=O)c1[c]c(C(=O)NCN)ccc1 + hydrogen atom ([H]), 112.5


Proton affinities of COCC=CN, calculated (gas phase, 298.15 K, from a machine-learned potential, ±1.8 kJ/mol)

ion formed	atom	proton affinity (kJ/mol)
COCC=C[NH3+]	N	921


**Computed bond strengths of C=CCC#CCC1CC1 (isolated molecules, 298.15 K, from a machine-learned potential, ±2 kJ/mol)**

| bond | radicals formed | bond dissociation enthalpy (kJ/mol) |
| --- | --- | --- |
| C-C | [C]#CCC=C + [CH2]C1CC1 | 511 |
| C-H | [CH]=CCC#CCC1CC1 + hydrogen atom, [H] | 468 |
| C-C | allyl radical, [CH2]C=C + [C]#CCC1CC1 | 460 |
| C-H | C=[C]CC#CCC1CC1 + hydrogen atom, [H] | 456 |
| C-H | C=CCC#CCC1[CH]C1 + hydrogen atom, [H] | 455 |
| C-H | C=CCC#CC[C]1CC1 + hydrogen atom, [H] | 448 |
| C-C | vinyl radical, [CH]=C + [CH2]C#CCC1CC1 | 373 |
| C-C | [CH2]C#CCC=C + [CH]1CC1 | 367 |
| C-H | C=CCC#C[CH]C1CC1 + hydrogen atom, [H] | 360 |
| C-H | C=C[CH]C#CCC1CC1 + hydrogen atom, [H] | 327 |
=====

Request.
How many lines before this contain "vinyl"?

Reply.
1

Words by: Anne Lee
Lincoln University PhD student Anita Fleming is warning more work needs to be done on how to safely feed fodder beet to lactating dairy cows and is suggesting farmers may have to feed smaller amounts more frequently to avoid animal health problems.
The recommendation stems from her three-year PhD study that included experiments with lactating cows in spring on the university’s research dairy farm.
Her PhD, which also included modelling, looked in detail at the effect on the rumen, the impact on the animal and the herd and analysed the farm system in terms of profit and risk. She’s concerned that despite using best practice transitioning methods two of the eight cows (25%) used in her onfarm experiment developed sub-acute ruminal acidosis (SARA), even at small levels of fodder beet feeding.
Her findings mirror those of DairyNZ’s Garry Waghorn and AgResearch’s David Pacheco. The experiment was published in the scientific journal Animals earlier this year. Despite the small number of animals involved Anita says the experimental design was robust enough to back up her assertion that 25% of cows in a herd could be at risk of SARA.
“We found that despite using the recommended ‘gold standard of transition’ – increasing the amount of fodder beet fed each day by 0.5kg drymatter (DM)/ cow/day, feeding them after morning milking and leaving them for up to two hours to ensure they had fully eaten their individual allocation, 25% of the animals still developed SARA. The cows were fed individually on harvested fodder beet with the leaf removed and were held at the covered yard area until they had eaten their allocations. SARA is characterised by the accumulation of volatile fatty acids (VFA) which reduce rumen pH. A pH less than 5.8 for more than three hours is defined as marginal SARA while a pH of less than 5.6 for more than three hours is defined as severe SARA.
In Anita’s study four cows were fed fodder beet while the other four were fed on pasture only for 20 days with rumen, blood and milk sampling carried out over the period. They then had a five-day “washout” period and the animals were swapped over and the experiment carried out again with cows that had been fed pasture transitioned on to fodder beet and those that had been fed fodder beet plus pasture in the first period fed pasture only.
The pasture-only cows were fed 19kg DM/day high quality ryegrass and white clover pasture allocated to each animal in an individual strip while the fodder beet cows were offered pasture in the same way and at the same pasture allocation but were supplemented with up to 6kg DM/cow/ day of fodder beet, with that upper limit reached following a transitioning process.
Anita found that one cow in the first period developed SARA on day 10 of adaptation to the fodder beet with her pH dropping below 5.5 for four hours.
Her allocation was reduced to 3kg DM/day and she was maintained at that until the end of the first period of the experiment. Another cow also developed SARA towards the end of the transition period with a pH of less than 5.5 for between 110 minutes and 190 minutes per day. Her allocation was also reduced but neither cow was removed from the study because pH stabilised without intervention, which is a defining characteristic of SARA.
Anita collected milk samples, blood samples, rumen content samples and measured rumen pH every 10 minutes using a wireless bolus in the rumen. She analysed amino acids and non-esterified fatty acid (NEFA) in blood, milk urea nitrogen (MUN), milk yield, fat, protein and lactose and milk fatty acid profiles, rumen pH, VFA, ammonia and L-lactate in rumen samples.
She also analysed both the fodder beet and pasture quality information including metabolisable energy (ME), neutral detergent fibre (NDF), acid detergent fibre (ADF), crude protein, organic matter and water soluble carbohydrate (WSC).
The continuous rumen pH measurement showed pH dropping after cows ate fodder beet but it also showed pHs dropped in cows after grazing pasture after the morning milking. NDF of the spring pasture was low at 36-41% and may be behind the drops in pH for pasture fed cows. The fodder beet had an even lower NDF at 13-14%.
The low NDF and high digestibility of fodder beet bulbs does not appear to complement the low NDF content of herbage, particularly after calving when the risk of SARA is higher, Anita says.
While analysis of all the data she collected on rumen, milk, blood and feed chemistry shows a complex story, she believes it supports her conclusion that fodder beet bulbs isn’t a good supplement for cows post calving.
“At an individual cow level, you may be able to manage her to minimise the effects.
“But even then, you can still run the risk of developing SARA as the experiments and modelling showed.
“So I’m worried for farmers as at a herd level there’s going to be a greater than 25% incidence of SARA, and probably more cows that are at serious risk from its longer term effects.
“SARA is sub-clinical so you can’t see it.

“When we carried out the experiment at LURDF each cow was given an individual allocation and held separately.
“It took up to two hours for them to get through their full fodder beet allocation when they had no competition and still, we had cows getting SARA.
“If they’re competing with each other in a herd situation competition is going to change their intake behaviour.
“Cows have nutritional wisdom and given the opportunity I think they slow down their intake to help lower the VFA produced in the rumen that leads to a drop in pH.
“In a herd feeding situation there’s competition and they stop listening to that post-ingestive feedback,” she says.
Anita’s results from her modelling study were also published in the Journal of Agricultural Science in July.
That study used the MINDY model, developed by Dr Pablo Gregorini when he was at DairyNZ – he’s now Professor of Livestock Production at Lincoln University and has been Anita’s supervisor for her PhD. Anita simulated 90 dietary treatments for a cow in early lactation using the model with variations of fodder beet allowance, timing of allocation and pasture allowance.
Fodder beet allowance included 0, 2, 4 and 7kg DM/cow/day with pasture allowances including 10.5, 16.1 and 28kg DM/day. The pasture was offered with fodder beet in the morning or afternoon or split between two equal allowances following morning and afternoon milking.
The fodder beet was offered in the same way. Anita says MINDY can determine the effects of the different feeding regimes on multiple animal outputs including rumen fermentation products such as VFA.
It can also determine the level of discomfort the animal is experiencing.
Anita says MINDY found that milk production was similar when the diet was 0 and 2kg DM/cow/day of fodder beet but dropped by 4 and 16% when fodder beet increased to 4 and 7kg DM/cow/day.
MINDY predicted SARA would result at the 7kg DM/cow/day fodder beet level and that rumen pH would be less than 5.6 for 160 and 90 minutes per day at 7 and 4 kg DM/cow/day fodder beet.
Further analysis found the best compromise between high milk production and low discomfort was achieved by splitting the 2kgDM/cow/day fodder beet offering into two equal meals per day fed with 28kg DM/cow/day of pasture.
“At a farm level that’s just not really practical,” she says.
She ultimately concluded that because of the low milk response and high risk of acidosis fodder beet is a poor supplement for lactating dairy cows.
To round out her PhD Anita carried out a whole farm modelling exercise, using DairyNZ’s Whole Farm Modelling with that study accepted for publication in the scientific journal Agricultural Systems. She looked at two locations – Waikato dryland and Canterbury irrigated with the farms in the model loosely based on Scott Farm in Waikato of the Lincoln University Dairy Farm (LUDF) in Canterbury.
She compared four different scenarios to support milk production in late and early lactation:
- using fodder beet on the milking platform,
- growing maize on the milking platform to produce maize silage,
- buying in maize silage as a supplement (base scenario),
- growing fodder beet on the platform but having an outbreak of acute (1% stock death) and sub-acute ruminal acidosis.
The maize was sown in November and harvested in February or March and was then able to be fed out in autumn and spring.
Fodder beet was sown in October, grazed in autumn and the residual crop harvested and fed out to cows in spring.
The financial results showed that the time ground was out of the grazing round had a bigger effect even than yield.
“We looked at how much milk the cows will produce based on the average BW cow and what that would mean to the farm’s bottom line in terms of economic farm surplus (EFS) as well as the risk exposure in terms of return on asset.”
She used 300 different combinations of milk price, supplement price, climate, land appreciation and interest rate.
She found the EFS was up 5.8% when maize was grown on the platform compared with the base scenario for both Canterbury and Waikato. That was due to increased milk production, lower feed expenses and shorter crop rotation. Growing fodder beet increased the EFS by 4.8% in Canterbury compared with the base scenario in Canterbury but was similar to the base scenario in Waikato. Anita says there was limited advantage to growing fodder beet in Waikato dryland conditions because the length of time the crop was out reduced pasture production. The ruminal acidosis scenario saw a 6.5% reduction in EFS in the Canterbury situation and 7.1% in Waikato compared with the base scenario. Anita sys the model predictions showed a greater advantage for maize silage grown on the farm than imported maize silage or growing fodder beet on the platform as an autumn and spring supplement. It better complemented New Zealand’s pasture-based system by improving milk production, profit and reduced business risk due to a combination of shorter crop sequence and greater feeding flexibility compared to fodder beet, she says.
Even a relatively minor outbreak of ruminal acidosis caused a substantial decline in income.
“There appears to be little advantage and high levels of risk associated with growing and feeding fodder beet on the platform to support lactation,” she says.